Exercise:
Write out the line below that has "0.7479; neighbours".

Given:
# Crystal structures (computed, machine-learned potential, ±0.03 eV per atom)

### Mg6FeVO8
Space group P4/mmm (No. 123), 16 atoms in the conventional cell
Cell: a = 4.220 Å, c = 8.460 Å
Mg ×1 at 0.0000 0.0000 0.0000; neighbours 6 O at 2.11 Å
Mg ×1 at 0.0000 0.0000 0.5000; neighbours 6 O at 2.11 Å
Mg ×4 at 0.0000 0.5000 0.7506; neighbours 6 O at 2.11 Å
V ×1 at 0.5000 0.5000 0.5000; neighbours 6 O at 2.11 Å
Fe ×1 at 0.5000 0.5000 0.0000; neighbours 6 O at 2.11 Å
O ×2 at 0.5000 0.5000 0.7495; neighbours 4 Mg at 2.11 Å, 1 V at 2.11 Å, 1 Fe at 2.12 Å
O ×2 at 0.0000 0.0000 0.7501; neighbours 6 Mg at 2.11 Å
O ×2 at 0.0000 0.5000 0.0000; neighbours 2 Fe at 2.11 Å, 4 Mg at 2.11 Å
O ×2 at 0.0000 0.5000 0.5000; neighbours 2 V at 2.11 Å, 4 Mg at 2.11 Å
Volume 150.7 Å³ per formula unit, formation energy -44.22 eV per formula unit
Same arrangement of atoms: SrMg6TiO8, Mg6NiMnO8, CaMg6NbO8, LiMg6MnO8

### Mg6FeVO8
Space group P4/mmm (No. 123), 16 atoms in the conventional cell
Cell: a = 4.216 Å, c = 8.456 Å
Mg ×1 at 0.5000 0.5000 0.5000; neighbours 6 O at 2.07–2.11 Å
Mg ×1 at 0.0000 0.0000 0.5000; neighbours 6 O at 2.09–2.11 Å
Mg ×4 at 0.0000 0.5000 0.7479; neighbours 6 O at 2.10–2.13 Å
V ×1 at 0.0000 0.0000 0.0000; neighbours 6 O at 2.11–2.14 Å
Fe ×1 at 0.5000 0.5000 0.0000; neighbours 6 O at 2.11–2.16 Å
O ×2 at 0.5000 0.5000 0.7445; neighbours 5 Mg at 2.07–2.11 Å, 1 Fe at 2.16 Å
O ×2 at 0.0000 0.0000 0.7468; neighbours 5 Mg at 2.09–2.11 Å, 1 V at 2.14 Å
O ×2 at 0.0000 0.5000 0.0000; neighbours 2 Fe at 2.11 Å, 2 V at 2.11 Å, 2 Mg at 2.13 Å
O ×2 at 0.0000 0.5000 0.5000; neighbours 6 Mg at 2.10 Å
Volume 150.3 Å³ per formula unit, formation energy -44.32 eV per formula unit
Same arrangement of atoms: CaMg6VO8, Mg6CoCuO8, Mg6CrFeO8, KMg6WO8

### Mg14FeVO16
Space group P4/mmm (No. 123), 32 atoms in the conventional cell
Cell: a = 8.414 Å, c = 4.198 Å
Mg ×2 at 0.0000 0.5000 0.0000; neighbours 6 O at 2.06–2.10 Å
Mg ×4 at 0.0000 0.2517 0.5000; neighbours 6 O at 2.09–2.12 Å
Mg ×4 at 0.5000 0.2489 0.5000; neighbours 6 O at 2.09–2.11 Å
Mg ×4 at 0.2494 0.2494 0.0000; neighbours 6 O at 2.10 Å
V ×1 at 0.5000 0.5000 0.0000; neighbours 6 O at 2.10–2.13 Å
Fe ×1 at 0.0000 0.0000 0.0000; neighbours 6 O at 2.10–2.14 Å
O ×4 at 0.2547 0.0000 0.0000; neighbours 5 Mg at 2.06–2.10 Å, 1 Fe at 2.14 Å
O ×4 at 0.2466 0.5000 0.0000; neighbours 5 Mg at 2.07–2.11 Å, 1 V at 2.13 Å
O ×4 at 0.2499 0.2499 0.5000; neighbours 6 Mg at 2.10 Å
O ×1 at 0.0000 0.0000 0.5000; neighbours 2 Fe at 2.10 Å, 4 Mg at 2.12 Å
O ×2 at 0.0000 0.5000 0.5000; neighbours 6 Mg at 2.09 Å
O ×1 at 0.5000 0.5000 0.5000; neighbours 2 V at 2.10 Å, 4 Mg at 2.11 Å
Volume 297.1 Å³ per formula unit, formation energy -94.33 eV per formula unit
Same arrangement of atoms: SrMg14VO16, KMg14GaO16, Mg14ZnCoO16, KMg14LaO16

### Mg3Fe4W6O24
Space group P1 (No. 1), 37 atoms in the conventional cell
Cell: a = 7.381 Å, b = 7.858 Å, c = 9.074 Å, α = 103.96 °, β = 104.09 °, γ = 101.53 °
Mg ×1 at 0.9671 0.4833 0.4641; neighbours 5 O at 1.99–2.30 Å
Mg ×1 at 0.2520 0.3054 0.7184; neighbours 6 O at 1.99–2.34 Å
Mg ×1 at 0.7436 0.6978 0.2738; neighbours 6 O at 1.98–2.15 Å
Fe ×1 at 0.3955 0.9450 0.6209; neighbours 6 O at 1.99–2.35 Å
Fe ×1 at 0.5998 0.0498 0.3829; neighbours 6 O at 1.98–2.34 Å
Fe ×1 at 0.0692 0.2037 0.9965; neighbours 6 O at 1.97–2.28 Å
Fe ×1 at 0.9353 0.7973 0.0021; neighbours 6 O at 1.97–2.26 Å
W ×1 at 0.7611 0.3148 0.7260; neighbours 6 O at 1.74–2.26 Å
W ×1 at 0.2363 0.6844 0.2736; neighbours 6 O at 1.74–2.24 Å

Solution:
Mg ×4 at 0.0000 0.5000 0.7479; neighbours 6 O at 2.10–2.13 Å